Given.
Relaxed crystal structures (computed, machine-learned potential, ±0.05 eV/atom)

CeB2C2
Space group P4_2/mmc (No. 131), 10 atoms in the conventional cell
Cell: a = 3.811 Å, c = 7.667 Å
Ce ×2 at 0.5000 0.5000 0.7500
B ×4 at 0.7162 0.0000 0.0000
C ×4 at 0.0000 0.6866 0.0000
Volume 55.7 Å³ per formula unit, formation energy -0.395 eV/atom
Same arrangement of atoms: PrB2C2, EuB2C2, YB2C2, GdB2C2

CeBC
Space group P2_12_12_1 (No. 19), 60 atoms in the conventional cell
Cell: a = 8.401 Å, b = 8.433 Å, c = 12.195 Å
Ce ×4 at 0.4488 0.0967 0.8603
Ce ×4 at 0.9426 0.8017 0.6341
Ce ×4 at 0.3441 0.5939 0.0963
Ce ×4 at 0.6573 0.4914 0.9169
Ce ×4 at 0.2554 0.2922 0.3310
B ×4 at 0.0601 0.7032 0.1795
B ×4 at 0.3953 0.9762 0.2601
B ×4 at 0.9760 0.6053 0.9602
B ×4 at 0.8779 0.1020 0.2141
B ×4 at 0.8083 0.1939 0.9917
C ×4 at 0.0568 0.1122 0.6601
C ×4 at 0.1491 0.6034 0.4075
C ×4 at 0.9719 0.1954 0.4406
C ×4 at 0.8535 0.5034 0.6241
C ×4 at 0.2499 0.6989 0.6219
Volume 43.2 Å³ per formula unit, formation energy -0.487 eV/atom

CeCo2B2C
Space group I4/mmm (No. 139), 12 atoms in the conventional cell
Cell: a = 3.599 Å, c = 10.130 Å
Ce ×2 at 0.5000 0.5000 0.0000
Co ×4 at 0.5000 0.0000 0.7500
B ×4 at 0.5000 0.5000 0.6492
C ×2 at 0.5000 0.5000 0.5000
Volume 65.6 Å³ per formula unit, formation energy -0.463 eV/atom

Ce33Fe13B18C34
Space group Im-3m (No. 229), 196 atoms in the conventional cell
Cell: a = 14.199 Å
Ce ×48 at 0.8075 0.6275 0.3725
Ce ×12 at 0.5000 0.0000 0.7500
Ce ×6 at 0.5000 0.5000 0.0000
Fe ×24 at 0.1270 0.0000 0.8730
Fe ×2 at 0.5000 0.5000 0.5000
B ×24 at 0.2975 0.2975 0.0000
B ×12 at 0.5000 0.5000 0.2810
C ×24 at 0.2243 0.2243 0.0000
C ×24 at 0.8720 0.8720 0.5000
C ×12 at 0.0000 0.0000 0.6729
C ×8 at 0.2500 0.2500 0.7500
Volume 1431.4 Å³ per formula unit, formation energy -0.387 eV/atom

CeIr2B2C
Space group I4/mmm (No. 139), 12 atoms in the conventional cell
Cell: a = 3.824 Å, c = 10.329 Å
Ce ×2 at 0.5000 0.5000 0.0000
B ×4 at 0.0000 0.0000 0.1463
Ir ×4 at 0.5000 0.0000 0.2500
C ×2 at 0.5000 0.5000 0.5000
Volume 75.5 Å³ per formula unit, formation energy -0.618 eV/atom
Same arrangement of atoms: ThNi2B2C, CePd2B2C, YPd2B2C, LaPd2B2C

CoH21B10C12Cl2
Space group P2_1/c (No. 14), 184 atoms in the conventional cell
Cell: a = 11.286 Å, b = 8.640 Å, c = 18.864 Å, β = 106.91 °
Co ×4 at 0.3155 0.2642 0.8269
B ×4 at 0.3611 0.4945 0.8797
B ×4 at 0.3595 0.4022 0.7405
B ×4 at 0.3332 0.6073 0.7832
B ×4 at 0.2048 0.4254 0.8678
B ×4 at 0.2031 0.3257 0.7188
B ×4 at 0.2277 0.5170 0.6953
B ×4 at 0.2290 0.6183 0.8469
B ×4 at 0.1699 0.6399 0.7510
B ×4 at 0.0909 0.5271 0.8019
B ×4 at 0.0901 0.4675 0.7129
H ×4 at 0.5237 0.4499 0.8382
H ×4 at 0.4235 0.5208 0.9408
H ×4 at 0.4210 0.3633 0.7021
H ×4 at 0.3956 0.7152 0.7781
H ×4 at 0.1831 0.3843 0.9227
H ×4 at 0.1784 0.2218 0.6758
H ×4 at 0.2286 0.5557 0.6350
H ×4 at 0.2317 0.7230 0.8882
H ×4 at 0.0662 0.2546 0.7868
H ×4 at 0.1365 0.7652 0.7274
H ×4 at 0.9942 0.5514 0.8127
H ×4 at 0.9936 0.4537 0.6668
H ×4 at 0.5549 0.1591 0.8447
H ×4 at 0.3663 0.0296 0.7397
H ×4 at 0.1765 0.9910 0.7959
H ×4 at 0.1520 0.0347 0.9470
H ×4 at 0.2636 0.1400 0.0699
H ×4 at 0.4760 0.2407 0.0964
H ×4 at 0.5862 0.2419 0.0009
H ×4 at 0.9099 0.2427 0.8963
H ×4 at 0.9723 0.4310 0.9274
C ×4 at 0.4234 0.4485 0.8210
C ×4 at 0.1334 0.3435 0.7861
C ×4 at 0.4303 0.1380 0.9179
C ×4 at 0.4669 0.1241 0.8512
C ×4 at 0.3678 0.0547 0.7959
C ×4 at 0.2668 0.0346 0.8256
C ×4 at 0.3061 0.0801 0.9022
C ×4 at 0.2450 0.0800 0.9581
C ×4 at 0.3079 0.1381 0.0262

Exercise.
Copy the lines above exactly.

Solution.
Relaxed crystal structures (computed, machine-learned potential, ±0.05 eV/atom)

CeB2C2
Space group P4_2/mmc (No. 131), 10 atoms in the conventional cell
Cell: a = 3.811 Å, c = 7.667 Å
Ce ×2 at 0.5000 0.5000 0.7500
B ×4 at 0.7162 0.0000 0.0000
C ×4 at 0.0000 0.6866 0.0000
Volume 55.7 Å³ per formula unit, formation energy -0.395 eV/atom
Same arrangement of atoms: PrB2C2, EuB2C2, YB2C2, GdB2C2

CeBC
Space group P2_12_12_1 (No. 19), 60 atoms in the conventional cell
Cell: a = 8.401 Å, b = 8.433 Å, c = 12.195 Å
Ce ×4 at 0.4488 0.0967 0.8603
Ce ×4 at 0.9426 0.8017 0.6341
Ce ×4 at 0.3441 0.5939 0.0963
Ce ×4 at 0.6573 0.4914 0.9169
Ce ×4 at 0.2554 0.2922 0.3310
B ×4 at 0.0601 0.7032 0.1795
B ×4 at 0.3953 0.9762 0.2601
B ×4 at 0.9760 0.6053 0.9602
B ×4 at 0.8779 0.1020 0.2141
B ×4 at 0.8083 0.1939 0.9917
C ×4 at 0.0568 0.1122 0.6601
C ×4 at 0.1491 0.6034 0.4075
C ×4 at 0.9719 0.1954 0.4406
C ×4 at 0.8535 0.5034 0.6241
C ×4 at 0.2499 0.6989 0.6219
Volume 43.2 Å³ per formula unit, formation energy -0.487 eV/atom

CeCo2B2C
Space group I4/mmm (No. 139), 12 atoms in the conventional cell
Cell: a = 3.599 Å, c = 10.130 Å
Ce ×2 at 0.5000 0.5000 0.0000
Co ×4 at 0.5000 0.0000 0.7500
B ×4 at 0.5000 0.5000 0.6492
C ×2 at 0.5000 0.5000 0.5000
Volume 65.6 Å³ per formula unit, formation energy -0.463 eV/atom

Ce33Fe13B18C34
Space group Im-3m (No. 229), 196 atoms in the conventional cell
Cell: a = 14.199 Å
Ce ×48 at 0.8075 0.6275 0.3725
Ce ×12 at 0.5000 0.0000 0.7500
Ce ×6 at 0.5000 0.5000 0.0000
Fe ×24 at 0.1270 0.0000 0.8730
Fe ×2 at 0.5000 0.5000 0.5000
B ×24 at 0.2975 0.2975 0.0000
B ×12 at 0.5000 0.5000 0.2810
C ×24 at 0.2243 0.2243 0.0000
C ×24 at 0.8720 0.8720 0.5000
C ×12 at 0.0000 0.0000 0.6729
C ×8 at 0.2500 0.2500 0.7500
Volume 1431.4 Å³ per formula unit, formation energy -0.387 eV/atom

CeIr2B2C
Space group I4/mmm (No. 139), 12 atoms in the conventional cell
Cell: a = 3.824 Å, c = 10.329 Å
Ce ×2 at 0.5000 0.5000 0.0000
B ×4 at 0.0000 0.0000 0.1463
Ir ×4 at 0.5000 0.0000 0.2500
C ×2 at 0.5000 0.5000 0.5000
Volume 75.5 Å³ per formula unit, formation energy -0.618 eV/atom
Same arrangement of atoms: ThNi2B2C, CePd2B2C, YPd2B2C, LaPd2B2C

CoH21B10C12Cl2
Space group P2_1/c (No. 14), 184 atoms in the conventional cell
Cell: a = 11.286 Å, b = 8.640 Å, c = 18.864 Å, β = 106.91 °
Co ×4 at 0.3155 0.2642 0.8269
B ×4 at 0.3611 0.4945 0.8797
B ×4 at 0.3595 0.4022 0.7405
B ×4 at 0.3332 0.6073 0.7832
B ×4 at 0.2048 0.4254 0.8678
B ×4 at 0.2031 0.3257 0.7188
B ×4 at 0.2277 0.5170 0.6953
B ×4 at 0.2290 0.6183 0.8469
B ×4 at 0.1699 0.6399 0.7510
B ×4 at 0.0909 0.5271 0.8019
B ×4 at 0.0901 0.4675 0.7129
H ×4 at 0.5237 0.4499 0.8382
H ×4 at 0.4235 0.5208 0.9408
H ×4 at 0.4210 0.3633 0.7021
H ×4 at 0.3956 0.7152 0.7781
H ×4 at 0.1831 0.3843 0.9227
H ×4 at 0.1784 0.2218 0.6758
H ×4 at 0.2286 0.5557 0.6350
H ×4 at 0.2317 0.7230 0.8882
H ×4 at 0.0662 0.2546 0.7868
H ×4 at 0.1365 0.7652 0.7274
H ×4 at 0.9942 0.5514 0.8127
H ×4 at 0.9936 0.4537 0.6668
H ×4 at 0.5549 0.1591 0.8447
H ×4 at 0.3663 0.0296 0.7397
H ×4 at 0.1765 0.9910 0.7959
H ×4 at 0.1520 0.0347 0.9470
H ×4 at 0.2636 0.1400 0.0699
H ×4 at 0.4760 0.2407 0.0964
H ×4 at 0.5862 0.2419 0.0009
H ×4 at 0.9099 0.2427 0.8963
H ×4 at 0.9723 0.4310 0.9274
C ×4 at 0.4234 0.4485 0.8210
C ×4 at 0.1334 0.3435 0.7861
C ×4 at 0.4303 0.1380 0.9179
C ×4 at 0.4669 0.1241 0.8512
C ×4 at 0.3678 0.0547 0.7959
C ×4 at 0.2668 0.0346 0.8256
C ×4 at 0.3061 0.0801 0.9022
C ×4 at 0.2450 0.0800 0.9581
C ×4 at 0.3079 0.1381 0.0262